A lottery is a game of chance in which prizes (usually cash) are awarded to numbered tickets or other receipts bearing symbols or numbers drawn at random. It is usually run by the government, but may also be a private enterprise or a charitable organization. There are many variants on the theme, but all require some means of recording the identity of bettors, their stakes, and the number(s) or other symbol(s) on which they bet; of arranging and selecting winners; and of paying out prize money.
(a data listing from elsewhere)
+++
Crystal structures (calculated, from a machine-learned potential, ±0.05 eV/atom)

MgMo2HO6
Space group P1 (No. 1), 10 atoms in the conventional cell
Cell: a = 3.829 Å, b = 4.033 Å, c = 7.127 Å, α = 87.78 °, β = 75.06 °, γ = 89.62 °
Mg ×1 at 0.7477 0.2939 0.4651; neighbours 6 O at 2.01–2.55 Å
Mo ×1 at 0.9889 0.8064 0.1354; neighbours 6 O at 1.75–2.08 Å, 1 Mo at 2.55 Å
Mo ×1 at 0.0680 0.2257 0.8507; neighbours 6 O at 1.91–2.11 Å, 1 Mo at 2.55 Å
H ×1 at 0.2272 0.9752 0.5147; neighbours 1 O at 0.97 Å
O ×1 at 0.0688 0.7328 0.8477; neighbours 3 Mo at 1.99–2.04 Å
O ×1 at 0.9391 0.3028 0.1478; neighbours 3 Mo at 2.01–2.08 Å, 1 Mg at 2.19 Å
O ×1 at 0.4492 0.7958 0.1292; neighbours 2 Mo at 1.75–2.08 Å
O ×1 at 0.5729 0.2405 0.8353; neighbours 2 Mo at 1.91–1.93 Å, 1 Mg at 2.55 Å
O ×1 at 0.7858 0.7862 0.4100; neighbours 1 Mo at 1.91 Å, 2 Mg at 2.01–2.10 Å
O ×1 at 0.2116 0.2093 0.5452; neighbours 1 H at 0.97 Å, 2 Mg at 2.01 Å, 1 Mo at 2.11 Å
Volume 106.2 Å³ per formula unit, formation energy -2.021 eV/atom

BaSmFeSnO6
Space group F-43m (No. 216), 40 atoms in the conventional cell
Cell: a = 7.981 Å
Ba ×4 at 0.7500 0.2500 0.2500; neighbours 12 O at 2.82 Å
Sm ×4 at 0.7500 0.2500 0.7500; neighbours 12 O at 2.82 Å
Fe ×4 at 0.5000 0.5000 0.0000; neighbours 6 O at 1.97 Å
Sn ×4 at 0.0000 0.0000 0.5000; neighbours 6 O at 2.02 Å
O ×24 at 0.7474 0.0000 0.5000; neighbours 1 Fe at 1.97 Å, 1 Sn at 2.02 Å, 2 Sm at 2.82 Å, 2 Ba at 2.82 Å
Volume 127.1 Å³ per formula unit, formation energy -2.539 eV/atom
Same arrangement of atoms: NaCaCeBiO6, PrEuCrZrO6, SrEuCrBiO6, CaEuMnWO6

Ag3SI
Space group P1 (No. 1), 10 atoms in the conventional cell
Cell: a = 6.753 Å, b = 6.790 Å, c = 6.844 Å, α = 118.41 °, β = 119.32 °, γ = 91.31 °
Ag ×1 at 0.5142 0.0828 0.5937; neighbours 2 S at 2.53 Å, 3 I at 3.03–3.67 Å
Ag ×1 at 0.0958 0.0678 0.6472; neighbours 2 S at 2.55–2.61 Å, 2 I at 2.94–3.01 Å
Ag ×1 at 0.9113 0.5493 0.9378; neighbours 2 S at 2.54–2.60 Å, 2 I at 2.99–3.09 Å
Ag ×1 at 0.9594 0.5827 0.5402; neighbours 2 S at 2.53 Å, 2 I at 3.03–3.23 Å
Ag ×1 at 0.4656 0.4409 0.4346; neighbours 2 S at 2.48–2.50 Å, 3 I at 3.10–3.61 Å
Ag ×1 at 0.4927 0.9254 0.9399; neighbours 2 S at 2.51–2.54 Å, 3 I at 3.03–3.67 Å
S ×1 at 0.7452 0.2047 0.4457; neighbours 6 Ag at 2.50–2.60 Å
S ×1 at 0.2249 0.7102 0.4300; neighbours 6 Ag at 2.48–2.61 Å
I ×1 at 0.9858 0.0163 0.9999; neighbours 8 Ag at 2.99–3.67 Å
I ×1 at 0.4963 0.5171 0.0098; neighbours 7 Ag at 2.94–3.61 Å
Volume 113.4 Å³ per formula unit, formation energy -0.168 eV/atom

Li3TaN2
Space group P-1 (No. 2), 48 atoms in the conventional cell
Cell: a = 8.260 Å, b = 8.297 Å, c = 8.961 Å, α = 109.45 °, β = 107.82 °, γ = 107.23 °
Li ×2 at 0.9830 0.2550 0.0507; neighbours 3 N at 1.93–2.10 Å
Li ×2 at 0.4917 0.5333 0.2667; neighbours 4 N at 2.11–2.44 Å
Li ×2 at 0.7359 0.2238 0.2082; neighbours 4 N at 2.09–2.53 Å
Li ×2 at 0.7207 0.9345 0.4558; neighbours 3 N at 1.94–2.16 Å
Li ×2 at 0.3340 0.0141 0.0843; neighbours 2 N at 2.13–2.29 Å
Li ×2 at 0.0299 0.4911 0.7846; neighbours 4 N at 1.90–2.51 Å
Li ×2 at 0.4097 0.2023 0.4233; neighbours 3 N at 1.97–2.25 Å
Li ×2 at 0.2299 0.3055 0.7296; neighbours 4 N at 1.99–2.50 Å
Li ×2 at 0.7368 0.7526 0.8246; neighbours 3 N at 2.11–2.16 Å
Li ×2 at 0.3951 0.9004 0.6445; neighbours 3 N at 1.99–2.07 Å
Li ×2 at 0.7654 0.5511 0.9948; neighbours 4 N at 2.08–2.22 Å
Li ×2 at 0.0401 0.7710 0.5007; neighbours 4 N at 1.92–2.26 Å
Ta ×2 at 0.7055 0.2144 0.7433; neighbours 4 N at 2.04–2.28 Å, 1 Ta at 2.88 Å
+++
When lotteries first emerged in the early modern world, they were often used to raise funds for public and charitable projects. This was especially true in the Low Countries, where records from towns such as Ghent, Bruges, and Ypres suggest that lotteries were commonplace by the 15th century.
During the colonial period, lotteries were also used to raise money for both public and private ventures. Some of the first universities in America were financed by lotteries, as were roads, canals, and churches. During the French and Indian War, lotteries raised funds to pay for settlers’ rations and military expeditions against Canada.
[a table of results, not part of this page]
'''
Relaxed crystal structures (calculated, ±0.7 kcal/mol per atom)

MgFe2Sb4O12
Space group P2 (No. 3), 19 atoms in the conventional cell
Cell: a = 4.713 Å, b = 10.359 Å, c = 4.746 Å, β = 92.56 °
Mg ×1 at 0.5000 0.5754 0.5000; neighbours 4 O at 1.98–2.03 Å
Fe ×1 at 0.5000 0.0176 0.0000; neighbours 6 O at 2.04–2.16 Å
Fe ×1 at 0.0000 0.4330 0.5000; neighbours 4 O at 1.95–2.00 Å
Sb ×1 at 0.5000 0.3159 0.0000; neighbours 6 O at 1.98–2.03 Å
Sb ×1 at 0.0000 0.8542 0.5000; neighbours 6 O at 1.97–2.02 Å
Sb ×1 at 0.0000 0.1548 0.5000; neighbours 6 O at 1.97–2.03 Å
Sb ×1 at 0.5000 0.7231 0.0000; neighbours 4 O at 1.95–2.14 Å
O ×2 at 0.1935 0.0063 0.3239; neighbours 2 Sb at 1.99–2.02 Å, 1 Fe at 2.16 Å
O ×2 at 0.3238 0.4553 0.7656; neighbours 1 Fe at 1.95 Å, 1 Mg at 1.98 Å, 1 Sb at 1.98 Å
O ×2 at 0.1920 0.2955 0.2809; neighbours 1 Fe at 2.00 Å, 2 Sb at 2.03 Å
O ×2 at 0.2742 0.8619 0.8273; neighbours 2 Sb at 1.95–1.98 Å, 1 Fe at 2.08 Å
O ×2 at 0.6925 0.1688 0.2050; neighbours 2 Sb at 1.97–2.00 Å, 1 Fe at 2.04 Å
O ×2 at 0.2269 0.7133 0.3476; neighbours 2 Sb at 1.97–2.14 Å, 1 Mg at 2.03 Å
Volume 231.5 Å³ per formula unit, formation energy -709 kcal/mol

Li3Mn4P8O28
Space group P1 (No. 1), 86 atoms in the conventional cell
Cell: a = 9.497 Å, b = 9.626 Å, c = 10.951 Å, α = 89.68 °, β = 77.33 °, γ = 89.23 °
Li: neighbours 4 to 5 O at 1.77–2.31 Å
Mn: neighbours 5 to 6 O at 1.85–2.44 Å
P: neighbours 4 O at 1.46–1.62 Å
O: neighbours 1 to 2 P at 1.46–1.62 Å, 0 to 2 Li at 1.77–2.31 Å, 0 to 2 Mn at 1.85–2.44 Å
Volume 488.3 Å³ per formula unit, formation energy -2299 kcal/mol

Li3MnVP3O12
Space group P1 (No. 1), 40 atoms in the conventional cell
Cell: a = 8.191 Å, b = 8.233 Å, c = 9.083 Å, α = 63.51 °, β = 63.94 °, γ = 60.45 °
Li ×1 at 0.0708 0.3305 0.8509; neighbours 4 O at 1.86–2.22 Å
Li ×1 at 0.4389 0.7463 0.6335; neighbours 4 O at 1.93–2.14 Å
Li ×1 at 0.5392 0.2699 0.4027; neighbours 4 O at 1.88–2.19 Å
Li ×1 at 0.2584 0.9252 0.1363; neighbours 4 O at 1.87–2.38 Å
Li ×1 at 0.7046 0.2516 0.0842; neighbours 4 O at 1.91–2.17 Å
Li ×1 at 0.9506 0.7060 0.1057; neighbours 4 O at 1.86–2.20 Å
Mn ×1 at 0.8567 0.8500 0.4368; neighbours 6 O at 2.03–2.28 Å
Mn ×1 at 0.1384 0.1441 0.5652; neighbours 6 O at 2.06–2.23 Å
V ×1 at 0.3470 0.3400 0.9672; neighbours 6 O at 1.81–2.08 Å
V ×1 at 0.6637 0.6619 0.0294; neighbours 6 O at 1.86–2.00 Å
P ×1 at 0.7337 0.4642 0.7534; neighbours 4 O at 1.49–1.59 Å
P ×1 at 0.0486 0.7355 0.7561; neighbours 4 O at 1.49–1.58 Å
P ×1 at 0.4600 0.0471 0.7599; neighbours 4 O at 1.50–1.57 Å
P ×1 at 0.5443 0.9506 0.2464; neighbours 4 O at 1.51–1.56 Å
P ×1 at 0.9468 0.2653 0.2406; neighbours 4 O at 1.48–1.57 Å
P ×1 at 0.2706 0.5314 0.2426; neighbours 4 O at 1.51–1.57 Å
O ×1 at 0.7896 0.4786 0.8925; neighbours 1 P at 1.59 Å, 2 Li at 1.95–2.08 Å, 1 V at 1.97 Å
O ×1 at 0.8724 0.2667 0.7336; neighbours 1 P at 1.49 Å, 1 Mn at 2.09 Å
O ×1 at 0.5165 0.4790 0.8308; neighbours 1 P at 1.56 Å, 1 V at 1.89 Å, 1 Li at 2.14 Å
O ×1 at 0.1653 0.5133 0.8324; neighbours 1 P at 1.57 Å, 1 V at 1.92 Å, 1 Li at 1.92 Å
O ×1 at 0.8519 0.7851 0.9026; neighbours 1 P at 1.58 Å, 1 V at 1.92 Å, 1 Li at 2.05 Å
O ×1 at 0.5011 0.8361 0.8886; neighbours 1 P at 1.57 Å, 1 V at 1.86 Å, 1 Li at 2.38 Å
O ×1 at 0.7285 0.6386 0.5963; neighbours 1 P at 1.51 Å, 1 Li at 2.00 Å, 1 Mn at 2.11 Å
O ×1 at 0.1589 0.8511 0.7335; neighbours 1 P at 1.51 Å, 1 Li at 1.94 Å, 1 Mn at 2.17 Å
O ×1 at 0.0164 0.7599 0.5972; neighbours 1 P at 1.49 Å, 1 Mn at 2.03 Å
'''
The page goes on here.
The primary argument for state-sponsored lotteries has been that they represent a “painless” revenue source, in which the public voluntarily spends money for the benefit of the government without being taxed. This is, at best, a flawed argument. Lotteries inevitably become dependent on the continuing growth of their revenues, and the revenue they raise is not entirely free from distortions.
One of the biggest distortions is that of promoting gambling to children. Almost all states use lottery advertising to promote their games to children, and most have programs that give away free tickets to schools. The result is a growing body of evidence that shows how lotteries can lead to problems with gambling among young people.
Another problem is that lotteries are run as a business with a focus on maximizing revenues. This creates a conflict of interest between the public welfare and state officials’ desire to maximize profits. Critics argue that the resulting promotion of gambling has negative effects on poor and vulnerable groups, encourages irresponsible spending, and is inconsistent with states’ other policy goals.
Unrelated to the article above, numbers from a calculation:
/*
Relaxed crystal structure (calculated, ±1.5 kcal/mol per atom)

### YNp3
Space group Pm-3m (No. 221), 4 atoms in the conventional cell
Cell: a = 4.713 Å
Y ×1; neighbours 12 Np at 3.33 Å, 6 Y at 4.71 Å
Np ×3; neighbours 14 Np at 3.33–4.71 Å, 4 Y at 3.33 Å
Volume 104.7 Å³ per formula unit, formation energy 34 kcal/mol


MnIn2Se2S2 polymorphs (calculated, from a machine-learned potential, ±7 meV/atom)

a) R3m, 172.1 Å³ per formula unit, energy above the lowest 16 meV/atom; a = 3.985 Å, c = 37.535 Å
   Mn (0.000, 0.000, 0.231): 3 Se at 2.47 Å, 1 S at 2.53 Å
   In (0.667, 0.333, 0.330): 6 S at 2.60–2.71 Å
   In (0.667, 0.333, 0.101): 1 S at 2.45 Å, 3 Se at 2.58 Å
   Se (0.667, 0.333, 0.207): 3 Mn at 2.47 Å
   Se (0.000, 0.000, 0.132): 3 In at 2.58 Å
   S (0.000, 0.000, 0.298): 1 Mn at 2.53 Å, 3 In at 2.60 Å
   S (0.667, 0.333, 0.035): 4 In at 2.45–2.71 Å

b) R3m, 171.0 Å³ per formula unit, energy above the lowest 0 meV/atom; a = 4.022 Å, c = 36.610 Å
   Mn (0.000, 0.000, 0.220): 4 S at 2.39–3.15 Å, 1 Se at 2.72 Å
   In (0.667, 0.333, 0.331): 6 Se at 2.68–2.80 Å
   In (0.667, 0.333, 0.111): 4 S at 2.47–3.45 Å, 1 Se at 2.57 Å
   Se (0.667, 0.333, 0.041): 4 In at 2.57–2.80 Å
   Se (0.000, 0.000, 0.295): 3 In at 2.68 Å, 1 Mn at 2.72 Å
   S (0.000, 0.000, 0.134): 3 In at 2.47 Å, 1 Mn at 3.15 Å
   S (0.667, 0.333, 0.205): 3 Mn at 2.39 Å, 1 In at 3.45 Å

* * *

MnIr polymorphs

a) Pm-3m, 27.6 Å³ per formula unit, energy above the lowest 0 meV/atom
   Mn: 8 Ir at 2.62 Å, 6 Mn at 3.02 Å
   Ir: 8 Mn at 2.62 Å, 6 Ir at 3.02 Å

b) R-3m, 27.4 Å³ per formula unit, energy above the lowest 59 meV/atom
   Mn: 6 Ir at 2.65 Å, 6 Mn at 2.73 Å
   Ir: 6 Mn at 2.65 Å, 6 Ir at 2.73 Å

* * *

MnMoO4 polymorphs

1) C2/m, 85.5 Å³ per formula unit, energy above the lowest 24 meV/atom; a = 10.493 Å, b = 9.501 Å, c = 7.144 Å, β = 106.1 °
   Mn: 6 O at 2.10–2.24 Å
   Mo: 4 O at 1.74–1.84 Å
   O: 1 Mo at 1.74–1.84 Å, 1 to 3 Mn at 2.10–2.24 Å
2) P2/c, 67.9 Å³ per formula unit, energy above the lowest 0 meV/atom; a = 4.797 Å, b = 5.733 Å, c = 4.941 Å, β = 90.6 °
   Mn: 6 O at 2.07–2.28 Å
   Mo: 6 O at 1.77–2.17 Å
   O: 1 to 2 Mo at 1.77–2.17 Å, 1 to 2 Mn at 2.07–2.28 Å


# Zr2TcQ, Q = Ru, Pd, Ag and Cd, space group Fm-3m (No. 225) (computed, ±1.2 kcal/mol per atom)

| compound | a (Å) | volume per formula unit (Å³) | Q–Zr distance (Å) | formation energy (kcal/mol) |
| --- | --- | --- | --- | --- |
| Zr2TcRu | 6.502 | 68.7 | 2.82 | -52 |
| Zr2TcPd | 6.570 | 70.9 | 2.85 | -51 |
| Zr2TcAg | 6.664 | 74.0 | 2.89 | -17 |
| Zr2TcCd | 6.750 | 76.9 | 2.92 | -18 |


# Crystal structures (±5 kJ/mol per atom)

### ZrTc2Al
Space group Imm2 (No. 44), 8 atoms in the conventional cell
Cell: a = 3.183 Å, b = 4.340 Å, c = 9.202 Å
Zr ×2 at 0.0000 0.5000 0.1351
Al ×2 at 0.5000 0.5000 0.8607
Tc ×2 at 0.0000 0.0000 0.8865
Tc ×2 at 0.5000 0.0000 0.1177
Volume 63.6 Å³ per formula unit, formation energy -142 kJ/mol

---

### NaLi2FeCPO7
Space group P-1 (No. 2), 26 atoms in the conventional cell
Cell: a = 4.980 Å, b = 6.466 Å, c = 8.529 Å, α = 88.88 °, β = 84.18 °, γ = 89.12 °
Na ×2 at 0.7285 0.5119 0.7383
Li ×2 at 0.2015 0.7775 0.9018
Li ×2 at 0.7300 0.9839 0.7231
Fe ×2 at 0.2139 0.2375 0.6631
P ×2 at 0.2735 0.7541 0.5917
C ×2 at 0.3283 0.2277 0.9549
O ×2 at 0.5925 0.7719 0.9073
O ×2 at 0.0782 0.2419 0.9318
O ×2 at 0.5024 0.2148 0.8322
O ×2 at 0.1424 0.9253 0.7000
O ×2 at 0.2140 0.5527 0.6880
O ×2 at 0.5816 0.7846 0.5667
O ×2 at 0.8412 0.2455 0.5666
*/
-- end --
While there is no doubt that a significant portion of the public enjoys playing the lottery, there are important questions to be asked about whether it is an appropriate form of state spending. The main issue is that, unlike other forms of state spending, lottery revenues are not based on a democratically mandated appropriation or on an explicit promise to spend the money for the benefit of the general public. Instead, the money for lotteries is typically derived from specific constituencies, including convenience store owners; lottery suppliers who make large contributions to state political campaigns; and teachers (in those states in which a share of the proceeds is earmarked for education). These special interests can have major influence on the decisions that lottery officials make about how to spend the money.